"And he said, I beseech thee, shew me thy glory." (Exodus 33:18)
I love this passage of scripture! (Of course I love ALL scripture!). In this passage, Moses is asking the Lord for His reassurance. He is undertaking the task of leading the Israelites (estimated somewhere between two and four million!) away from the land of their slavery into a land God has promised them. Between the two lay miles and miles of pure, unadulterated desert. They are leaving a land of plenty with slavery for a land of abundance with freedom. I've never really thought of it in that manner before, but that's what it comes down to. In Egypt they were slaves to the Pharaoh - hard work, mistreatment, death at the hands of their taskmasters, and no identity. In Canaan (the Promised Land) they would have more than enough, the blessing of God, freedom, and would be known around the world as the people of God.
Knowing the magnitude and scope of the mission he was facing, Moses needed to know that God would go with him. No kidding! Imagine feeding that many people, providing water for them and their animals, protecting them, mapping out their course of travel, and trying to stay in communication with them! No grocery stores, no gas stations, no rest stops, no cell phones, no maps, no GPS, no electronic communication devices. This was a group equivalent to somewhere between Chicago and Los Angeles in population. I guess I would seek the Presence of the Lord!!!
I love and crave the open communication Moses shared with God. A few verses earlier we read that God spoke openly with Moses as a man speaks with his friend. Moses reminded God that He had said His Presence would go with him on this mission, that God knew him by name, that they were intimate like that. Still, the burden of this mission (I keep calling it that, for it truly was a semi-military operation) weighed heavily upon Moses' heart and mind. I have only had God "speak" to me a few times in my life. Clearly. Succinctly. Directly. And very poignantly. But oh, how I wish I could share that communion with God Moses, Abraham, Adam, and others seemed to have had!
Moses' request was very simple: show me Your glory. Moses was simply asking God to reveal to him His honor, His reputation, His riches, His dignity, His power. Sometimes we look at things around us or things we are facing and they look SO BIG when we consider the still small Voice inside, and try to measure the comparative power behind each one. For example, it is very easy to think cancer has the upper hand and God is in heaven wringing His hands - trying to figure out a solution. When the bill collectors just keep calling and bugging you, it's hard to imagine God being bigger than they are. If we could only get an understanding of I AM, I think we would live our lives so much differently.
God's answer was swift in coming. "And the LORD passed by before him, and proclaimed, The LORD, The LORD God, merciful and gracious, longsuffering, and abundant in goodness and truth, Keeping mercy for thousands, forgiving iniquity and transgression and sin, and that will by no means clear the guilty; visiting the iniquity of the fathers upon the children, and upon the children's children, unto the third and to the fourth generation." (Exodus 34:6, 7). And it was enough.
May we meditate upon these words and get the revelation Moses received. Keep this word close to your heart today and learn of God.
Be blessed.

[Task]
Write out the material further on again, unchanged.

[Data]
~~~
A distorted molecule, calculated positions (Å) and forces (eV/Å, ±0.009). Atoms in the order of the SMILES, hydrogens last

N#CC[C@@H]1CC[C@H]1c1ccccc1:

Energy above the relaxed shape: 1.735 eV

atom x y z Fx Fy Fz
N1 1.014 -1.348 3.801 -0.531 7.587 -4.324
C2 0.933 -0.257 3.163 0.338 -8.146 4.700
C3 0.782 0.894 2.298 2.868 -0.271 0.136
C4 -0.358 0.815 1.383 0.323 1.652 -0.458
C5 -1.749 0.685 1.874 -1.609 -1.913 1.525
C6 -2.061 -0.206 0.647 -0.260 1.592 -1.291
C7 -0.517 -0.381 0.524 -0.036 -0.631 -2.637
C8 0.182 -0.376 -0.871 -3.223 1.657 1.867
C9 1.059 -1.358 -1.178 1.833 -1.372 -0.679
C10 1.676 -1.342 -2.435 0.620 -1.604 0.533
C11 1.404 -0.334 -3.341 1.602 -1.357 -3.524
C12 0.435 0.560 -3.127 -3.415 3.496 3.009
C13 -0.238 0.578 -1.810 3.481 -1.838 -2.634
H14 1.798 0.996 1.810 -1.126 -0.272 -0.162
H15 0.781 1.767 2.883 -0.420 1.197 1.035
H16 -0.346 1.723 0.800 0.281 0.259 -0.687
H17 -1.772 0.015 2.730 0.100 -0.042 0.383
H18 -2.399 1.504 2.138 0.094 0.550 -0.301
H19 -2.523 0.479 -0.146 0.718 -1.290 0.684
H20 -2.612 -1.130 0.760 -0.316 0.112 0.077
H21 -0.263 -1.296 1.035 0.277 -0.241 0.357
H22 1.332 -2.128 -0.429 -0.300 0.536 -0.651
H23 2.322 -2.207 -2.708 -0.342 1.027 0.182
H24 1.852 -0.342 -4.399 -0.352 -0.155 1.864
H25 0.129 1.445 -3.770 0.740 -1.608 0.379
H26 -0.864 1.383 -1.626 -1.348 1.072 0.616

Bond to hydrogen, length, relaxed length, force on H away from its neighbour:
C3–H14 1.132 1.090 -0.966
C3–H15 1.051 1.090 1.571
C4–H16 1.079 1.091 0.592
C5–H17 1.087 1.089 0.325
C5–H18 1.078 1.088 0.287
C6–H19 1.145 1.090 -1.535
C6–H20 1.082 1.088 0.073
C7–H21 1.078 1.093 0.439
C9–H22 1.108 1.082 -0.886
C10–H23 1.114 1.081 -1.041
C11–H24 1.149 1.081 -1.853
C12–H25 1.136 1.081 -1.667
C13–H26 1.036 1.083 1.757


Geometry, computed (isolated molecules, Å, at the energy minimum)

18
C10H6N2
H -1.527 -0.124 3.440
C -1.983 0.675 1.481
H -2.923 1.105 1.794
N -0.032 -0.581 2.134
C -1.186 -0.025 2.417
C -0.302 0.211 -0.155
C 1.664 -1.070 0.537
C 0.253 0.274 -1.465
C 2.172 -0.993 -0.734
C 1.464 -0.316 -1.747
N -1.070 1.528 -3.308
C -0.467 0.964 -2.495
H 1.866 -0.256 -2.747
C 0.421 -0.471 0.853
H 2.188 -1.583 1.330
C -1.541 0.795 0.192
H -2.117 1.321 -0.557
H 3.121 -1.453 -0.969

Structure: N#Cc1cccc2ncccc12

25
C9H13NO2
N -0.638 -3.003 0.204
O 0.875 1.451 -0.788
H -0.708 -0.325 2.250
C -1.774 1.162 0.218
H 2.825 -0.133 -1.550
C 1.851 0.872 0.076
H -2.654 1.287 0.848
H 1.393 0.634 1.038
C 0.144 2.467 -0.184
C -1.372 -0.289 0.202
H 1.575 -1.090 -0.742
C -1.528 -1.079 -0.929
C -0.497 -2.236 1.290
H -2.028 1.487 -0.795
C 2.380 -0.374 -0.586
H -1.919 -0.660 -1.847
H 0.791 3.162 0.356
H 2.648 1.603 0.247
C -1.153 -2.417 -0.878
H 3.139 -0.839 0.041
H -1.264 -3.047 -1.751
C -0.849 -0.894 1.341
H -0.380 2.977 -0.996
O -0.778 2.008 0.771
H -0.081 -2.723 2.163

Structure: CCOCOCc1ccncc1

10
C4H5N
H -0.917 1.386 -1.521
C 1.051 -0.022 2.120
H 0.815 0.942 -1.102
C 0.239 0.087 1.236
C -0.237 0.707 -1.031
H 1.751 -0.109 2.912
H -1.564 -1.063 -1.223
C -0.612 -0.712 -0.858
H 0.185 -1.439 -0.812
N -0.712 0.223 0.278

Structure: C#CN1CC1

13
C4H6O2S
O -1.488 -0.211 -2.056
H 2.321 0.759 1.811
C -1.503 -0.221 0.544
H 1.404 -0.587 -1.824
H 1.788 2.290 0.905
O -0.776 -2.270 -0.881
C 0.848 -0.264 -0.954
H -2.536 -0.562 0.534
S -0.819 -0.841 -0.958
H -1.461 0.864 0.542
H -0.969 -0.644 1.388
C 1.841 1.212 0.955
C 1.352 0.474 -0.005

Structure: C=C=CS(C)(=O)=O
~~~

[Answer]
A distorted molecule, calculated positions (Å) and forces (eV/Å, ±0.009). Atoms in the order of the SMILES, hydrogens last

N#CC[C@@H]1CC[C@H]1c1ccccc1:

Energy above the relaxed shape: 1.735 eV

atom x y z Fx Fy Fz
N1 1.014 -1.348 3.801 -0.531 7.587 -4.324
C2 0.933 -0.257 3.163 0.338 -8.146 4.700
C3 0.782 0.894 2.298 2.868 -0.271 0.136
C4 -0.358 0.815 1.383 0.323 1.652 -0.458
C5 -1.749 0.685 1.874 -1.609 -1.913 1.525
C6 -2.061 -0.206 0.647 -0.260 1.592 -1.291
C7 -0.517 -0.381 0.524 -0.036 -0.631 -2.637
C8 0.182 -0.376 -0.871 -3.223 1.657 1.867
C9 1.059 -1.358 -1.178 1.833 -1.372 -0.679
C10 1.676 -1.342 -2.435 0.620 -1.604 0.533
C11 1.404 -0.334 -3.341 1.602 -1.357 -3.524
C12 0.435 0.560 -3.127 -3.415 3.496 3.009
C13 -0.238 0.578 -1.810 3.481 -1.838 -2.634
H14 1.798 0.996 1.810 -1.126 -0.272 -0.162
H15 0.781 1.767 2.883 -0.420 1.197 1.035
H16 -0.346 1.723 0.800 0.281 0.259 -0.687
H17 -1.772 0.015 2.730 0.100 -0.042 0.383
H18 -2.399 1.504 2.138 0.094 0.550 -0.301
H19 -2.523 0.479 -0.146 0.718 -1.290 0.684
H20 -2.612 -1.130 0.760 -0.316 0.112 0.077
H21 -0.263 -1.296 1.035 0.277 -0.241 0.357
H22 1.332 -2.128 -0.429 -0.300 0.536 -0.651
H23 2.322 -2.207 -2.708 -0.342 1.027 0.182
H24 1.852 -0.342 -4.399 -0.352 -0.155 1.864
H25 0.129 1.445 -3.770 0.740 -1.608 0.379
H26 -0.864 1.383 -1.626 -1.348 1.072 0.616

Bond to hydrogen, length, relaxed length, force on H away from its neighbour:
C3–H14 1.132 1.090 -0.966
C3–H15 1.051 1.090 1.571
C4–H16 1.079 1.091 0.592
C5–H17 1.087 1.089 0.325
C5–H18 1.078 1.088 0.287
C6–H19 1.145 1.090 -1.535
C6–H20 1.082 1.088 0.073
C7–H21 1.078 1.093 0.439
C9–H22 1.108 1.082 -0.886
C10–H23 1.114 1.081 -1.041
C11–H24 1.149 1.081 -1.853
C12–H25 1.136 1.081 -1.667
C13–H26 1.036 1.083 1.757


Geometry, computed (isolated molecules, Å, at the energy minimum)

18
C10H6N2
H -1.527 -0.124 3.440
C -1.983 0.675 1.481
H -2.923 1.105 1.794
N -0.032 -0.581 2.134
C -1.186 -0.025 2.417
C -0.302 0.211 -0.155
C 1.664 -1.070 0.537
C 0.253 0.274 -1.465
C 2.172 -0.993 -0.734
C 1.464 -0.316 -1.747
N -1.070 1.528 -3.308
C -0.467 0.964 -2.495
H 1.866 -0.256 -2.747
C 0.421 -0.471 0.853
H 2.188 -1.583 1.330
C -1.541 0.795 0.192
H -2.117 1.321 -0.557
H 3.121 -1.453 -0.969

Structure: N#Cc1cccc2ncccc12

25
C9H13NO2
N -0.638 -3.003 0.204
O 0.875 1.451 -0.788
H -0.708 -0.325 2.250
C -1.774 1.162 0.218
H 2.825 -0.133 -1.550
C 1.851 0.872 0.076
H -2.654 1.287 0.848
H 1.393 0.634 1.038
C 0.144 2.467 -0.184
C -1.372 -0.289 0.202
H 1.575 -1.090 -0.742
C -1.528 -1.079 -0.929
C -0.497 -2.236 1.290
H -2.028 1.487 -0.795
C 2.380 -0.374 -0.586
H -1.919 -0.660 -1.847
H 0.791 3.162 0.356
H 2.648 1.603 0.247
C -1.153 -2.417 -0.878
H 3.139 -0.839 0.041
H -1.264 -3.047 -1.751
C -0.849 -0.894 1.341
H -0.380 2.977 -0.996
O -0.778 2.008 0.771
H -0.081 -2.723 2.163

Structure: CCOCOCc1ccncc1

10
C4H5N
H -0.917 1.386 -1.521
C 1.051 -0.022 2.120
H 0.815 0.942 -1.102
C 0.239 0.087 1.236
C -0.237 0.707 -1.031
H 1.751 -0.109 2.912
H -1.564 -1.063 -1.223
C -0.612 -0.712 -0.858
H 0.185 -1.439 -0.812
N -0.712 0.223 0.278

Structure: C#CN1CC1

13
C4H6O2S
O -1.488 -0.211 -2.056
H 2.321 0.759 1.811
C -1.503 -0.221 0.544
H 1.404 -0.587 -1.824
H 1.788 2.290 0.905
O -0.776 -2.270 -0.881
C 0.848 -0.264 -0.954
H -2.536 -0.562 0.534
S -0.819 -0.841 -0.958
H -1.461 0.864 0.542
H -0.969 -0.644 1.388
C 1.841 1.212 0.955
C 1.352 0.474 -0.005

Structure: C=C=CS(C)(=O)=O